'''
Calculated conformers (gas phase, atoms numbered as in the SMILES, hydrogens last, machine-learned potential, ±0.1 kcal/mol)

**Brc1ccc2cc(Cc3ccccc3)oc2c1**

conformer: shape | relative energy (kcal/mol)
1: C6-C7-C8-C9 -2°; C7-C8-C9-C10 90° | 0.00
2: C6-C7-C8-C9 1°; C7-C8-C9-C10 82° | 0.02
3: C6-C7-C8-C9 112°; C7-C8-C9-C10 -61° | 0.70
4: C6-C7-C8-C9 106°; C7-C8-C9-C10 88° | 0.79
5: C6-C7-C8-C9 -108°; C7-C8-C9-C10 -76° | 0.83

**C#Cc1cc2ccc(C(=O)O)cc2o1**

1: C7-C8-C9-O10 0°; C8-C9-O11-H19 180° | 0.00
2: C7-C8-C9-O10 180°; C8-C9-O11-H19 -180° | 0.12
3: C7-C8-C9-O10 159°; C8-C9-O11-H19 -7° | 6.26
4: C7-C8-C9-O10 21°; C8-C9-O11-H19 9° | 6.36

**C#Cc1cc2ccc(C(C)=O)cc2o1**

1: C7-C8-C9-C10 -180° | 0.00
2: C7-C8-C9-C10 0° | 0.10

**C#Cc1cc2ccc(C=C)cc2o1**

1: C7-C8-C9-C10 -1° | 0.00
2: C7-C8-C9-C10 173° | 0.14

**C#Cc1cc2ccc(Cc3ccccc3)cc2o1**

1: C7-C8-C9-C10 57°; C8-C9-C10-C11 59° | 0.00
2: C7-C8-C9-C10 -54°; C8-C9-C10-C11 118° | 0.01
3: C7-C8-C9-C10 -65°; C8-C9-C10-C11 115° | 0.04
4: C7-C8-C9-C10 131°; C8-C9-C10-C11 114° | 0.20
5: C7-C8-C9-C10 -114°; C8-C9-C10-C11 54° | 0.28

**C#Cc1cc2ccc(O)cc2o1**

1: C7-C8-O9-H17 -179° | 0.00
2: C7-C8-O9-H17 0° | 0.07
'''

Keep only the lines above with "kcal".

Calculated conformers (gas phase, atoms numbered as in the SMILES, hydrogens last, machine-learned potential, ±0.1 kcal/mol)
conformer: shape | relative energy (kcal/mol)

Women Take Charge at SOM

Chhatrapati Shivaji Maharaj International Airport, Terminal 2, Mumbai (2014). Photo © Robert Polidori/Mumbai International Airport
Architects & Firms
Back when Louis Skidmore and Nathaniel Owings formed an architectural practice in Chicago in 1936, and then brought engineer John Merrill into its fledgling New York office in 1939, it was men who ran firms (Julia Morgan being a rare exception). Men continued to dominate the leadership at Skidmore, Owings & Merrill (SOM) over the decades as it grew to today’s approximately 1,250-person firm with nine international offices. Then Marilyn Taylor, a partner in charge of urban design and planning in the New York office, briefly became chair of the company, in 2001. But at the end of her two-year term, the partners decided that the Executive Committee, which included one partner each from the New York, Chicago, and San Francisco offices to advise the chair, should run the place. For some years after Taylor left SOM (she became dean of the University of Pennsylvania’s school of design in 2008), it was hard to find women well represented on the top rungs of power.
But, as of this fall, three female partners will take charge of SOM’s Executive Committee: Carrie Byles, in the San Francisco office, has been on the committee since 2016; Xuan Fu, from Chicago, joined in 2019; and now the 2020 ascension of Laura Ettelman, in the New York office, to this tier makes SOM highly unusual to be a top-10 U.S. architecture firm entirely run by women.
Having women in this leadership position may make little difference to SOM’s architectural-design approach, but it does send a powerful message about its policies on hiring and promotions. Specifically, it may encourage more women to come to the firm rather than see SOM as a stopover on the way to starting their own offices or going to a competitor.
All three women on the Executive Committee come from strong project-management and technical backgrounds. Byles, who has a B.Arch. from Washington State University, arrived at SOM with specializations in math and computer studies. Her digital knowledge, says Craig Hartman, a consulting partner based in San Francisco, enabled her to help get the entire company working remotely during the current COVID-19 crisis.
Fu got her B.Arch. at Beijing University of Civil Engineering and Architecture and an M.Arch. at Ball State University College of Architecture and Planning in Muncie, Indiana, before joining the firm in 1994. She began working on the Jin Mao Tower in Shanghai (completed in 1999, and the tallest building in China until 2007) and, since then, has been in the front line of many SOM projects in China, such as the planning for Xiong’an City, an urban complex near Beijing with strong sustainability features.
Ettelman earned her B.Arch. from Cornell University and joined SOM in 1996, after stints at other corporate firms. Although she felt drawn to design, she decided her strengths were in management: “You have to be efficient and strategic with leadership skills,” she says, qualities she believes are characteristic of many women. “And females are good at shaping a consensus,” she adds. All these characteristics she found useful in guiding the large-scale work of Terminal 1 at the Toronto Pearson International Airport (2014) and the Chhatrapati Shivaji Maharaj International Airport, Terminal 2, in Mumbai (2014).
In spite of the impressive credentials and managerial abilities of the female partners, it seems obvious to ask why none of these executives comes from a design background, as some previous members of the committee have. Perhaps the lack of a designer doesn’t matter in managing a large office, but it matters for public relations. For too long, women architects have been viewed (especially in big firms) as the reliable, detail-oriented, project-manager types who keep the wild and crazy creative designers—usually men—on track.
The three women acknowledge this prejudice, but maintain that SOM is doing much more than before to bring women into all leadership positions. The Women’s Initiative, an endeavor originally started by Taylor in the New York office, now extends across the firm and has been an employee-advocacy group for mentoring and making senior leadership aware of the obstacles to women’s advancement. Ettelman asserts that SOM is working to achieve a fifty-fifty gender equality of partners, to reflect the current ratio in architecture schools. Says Xuan Fu, “We recognize challenges that come from balancing work and life, and want to prevent a turnover in women, especially when they become mothers.” So, says Fu, who does have children, “we are thinking about how they can schedule their time and solve day care problems.”
After Taylor left the firm, Julia Murphy, now a director in the New York office, helped rejuvenate the Women’s Initiative. Murphy points out that SOM has rewritten job descriptions and clarified how decisions are made in the annual review process by the Evaluation and Compensation Committee, a powerful group that recommends promotion and salary adjustments for both partners and directors.
Clients, as well as the firm management, need to undergo a change in thinking about women’s contributions, Byles says. Seeing women as authority figures in the design and construction process has been helped greatly by having more clients of the same gender. “The opportunities changed when this started happening,” says Byles, who worked successfully with facilities director Barbara White Bryson on the Rice University BioScience Research Collaborative in Houston in 2009.
SOM’s website maintains that diversity—of race, color, religion, ethnicity, and culture, as well as gender—remains a priority in hiring and promoting; the firm recently formed a Talent, Equity, Diversity, and Development Committee to increase opportunities. On another front, one key strategy for advancement within the firm has existed for years–the mandatory retirement age of 65 for partners, making room for younger architects to rise. While 65 may strike those soon to be eligible as quite young, SOM appears wedded to this idea (maybe it’s time for a separate committee on ageism). Nevertheless, partners who do retire can opt to consult, even if they are no longer part of management.
There is no predicting how long SOM will be run by women. The executive committee is rotational, with two-year term limits and no more than three consecutive terms allowed. Underpinning the leadership is an elaborate bureaucracy, with 23 equity partners across architecture, planning, interiors, and engineering; 44 directors; and an array of advisors to the executive committee, from the Chief Financial Officer to the Chief People Officer (yes, that’s the name). If all this sounds rather top-heavy, Byles points out the advantage: “We consider ourselves fortunate to be a privately held partnership, without shareholders or a board of directors.”
At the moment, the leadership at SOM, like that in other architectural offices, is assessing the damage to the business of the coronavirus pandemic. The hold on construction first affected the work in China, though Fu says that SOM’s offices in Shanghai and Hong Kong are cautiously trying to go back to normal. Construction work is on pause in the U.S., though staff continue to respond to RFPs. Things change weekly. When asked about layoffs as this issue went to press, Ettelman said, “We see economic constraints.” Because of these, she, Byles, and Fu are part of a Crisis Recovery Committee to address the issues.
What a time for women to take charge! So much is unknown, and what is to come may not be pretty. “With Laura, Carrie, and Xuan, it is an unusual and different ballgame,” says Murphy. Let’s hope that the three who are stepping up to the plate can bat these problems out of the park. It would seem they are well equipped.